Friday, June 29, 2012

Check Out Donna’s Latest Blog Post

Have you visited Bob and Judy Charles SmartHome resident Donna’s blog lately? She put up a new post earlier this week where she writes about what she did for her birthday, classes she’s taking through Imagine!’s CORE/Labor Source program, and why her job at In Clover is so important to her.

Check it out!

Thursday, June 28, 2012

Check Out The Latest SmartHome Newsletter

The latest Imagine! SmartHome newsletter is available online. Check it out

Wednesday, June 27, 2012

Thank You, Lynn and Helen Clark Fund!

Today, we’d like to say “thank you” to the Lynn and Helen Clark Fund for their recent grant of $1,000 for the Charles Family SmartHome in Longmont.

The Lynn and Helen Clark Fund is Fund is administered by Guaranty Bank in Longmont, and was created to benefit individuals living in the St. Vrain Valley School District.

The Lynn and Helen Clark Fund grant will support one of Imagine!’s most ambitious projects. Over the past five years, Imagine! has built, and is currently operating, two SmartHomes. Imagine!’s SmartHomes provide permanent affordable housing for individuals with physical and developmental disabilities, and they incorporate cutting edge technologies to improve the quality and efficiency of services and supports for the residents.

As the first such homes in the nation, Imagine!’s SmartHomes are serving as a model for the future of residential care for people with developmental disabilities. They enhance the lives and independence of residents, augment the effectiveness of staff as caregivers, and provide cost and energy savings to Imagine!.

In addition, the SmartHome model has enormous potential to impact groups of people with related concerns (dementia, autism, chronic mental illness, and Alzheimer’s), as the homes are serving as living laboratories to create and test “SmartSupports” – assistive technologies that can be used in family homes to keep individuals with any kind of cognitive impairment living in their own homes for as long as possible.

Residents of the Bob and Judy Charles SmartHome sign “thank you” using American Sign Language.

This is the third grant the Lynn and Helen Clark Fund has given to the Imagine! Foundation for a total of $4,000 in support of our SmartHomes over the years. We are so grateful for their continued generosity.

Tuesday, June 26, 2012

SmartHome Finalist For Green Award

Imagine!’s Bob and Judy Charles SmartHome in Boulder is a finalist in the Colorado Green Building Guild (CGBG) and the Boulder County Business Report (BCBR) Best of Boulder Valley Green Buildings awards. The SmartHome is a finalist in the Best Green Multi-Residential Building category.

What a great recognition of the efforts we put into making the home environmentally friendly and to meeting our commitment to our community!

Thanks CGBG and BCBR!

Read more here.

Monday, June 25, 2012

Adjustable Countertops Make Cooking a Breeze!

Sometimes simple technologies can make all the difference. Imagine!’s SmartHomes feature adjustable counters and stovetops. For residents who use wheelchairs for mobility, this can make all the difference when it comes to preparing meals – because they can adjust the stovetops to a level where cooking is a comfortable (and enjoyable) experience for them instead of a tricky (and unnecessary) barrier-filled challenge. This increases independence and a sense of control over one’s life. Enjoy these pictures of Charles Family SmartHome in Longmont residents Anthony and Shelly using the adjustable countertops to fix a meal.

Other cool technology note: the stovetop is an induction cooker, which is faster, more energy efficient, and safer than traditional stovetops.

Sunday, June 24, 2012

Happy Birthday, Donna!

Wishing the happiest of birthdays to Bob and Judy Charles SmartHome resident Donna. Make it a great one, Donna! 

Friday, June 22, 2012


Today, SmartHomes PR guy Fred Hobbs and tech expert Alex Andrews will be presenting to a group of high school students on the history of services for individuals with developmental disabilities as a prelude to projects they will be working on this summer to create some simple adaptive technologies for people served by Imagine!. We’ve shared the PowerPoint below before, but it is worth revisiting to remind all of us why we are doing our SmartHomes project in the first place – to create opportunities for a population that historically has been hidden away and ignored by society. 

Thursday, June 21, 2012

Mandy's Birthday

A couple of weeks ago, Bob and Judy Charles SmartHome resident Mandy celebrated her birthday with her friends and housemates. Enjoy some pictures from the party below.

Alex brings Mandy her cake so she can make a wish and blow out the candles.

Donna and Gerald were glad to wish their housemate Mandy a happy birthday.

Lana enjoyed her birthday hat.

Claudette is giving Chris a hand getting his hat on.

“Guess what I’m wearing tomorrow” said Mandy when she opened up this present, a shirt with Snoopy on it. 

Rebecca had a great time giving Mandy presents.

It was a pretty neat coincidence that this birthday card from Rebecca had a blue butterfly on it, just like the shirt Mandy is wearing.

Wednesday, June 20, 2012

Guess Who's Touring The SmartHomes?

Exciting news! On July 25, 20 people from the University of Wyoming and the Wyoming Institute for Disabilities will be touring the Bob and Judy Charles SmartHome in Boulder to learn about the project and explore possible collaborations. We really hope to create SmartHome partnerships with universities to help test and refine the technologies we are using in our SmartHomes, and to develop new ones as well. We’re so pleased that our neighbors to the north are open to exploring the possibilities that technology brings to serving some of our most vulnerable citizens.

Tuesday, June 19, 2012

Millennium Harvest House FAC 2012

Residents of both the Charles Family SmartHome in Longmont and the Bob and Judy Charles SmartHome in Boulder enjoyed a night out last Friday at the Boulder Millennium Harvest House FAC, where Imagine! was the featured non-profit. There was music, dancing, art, good food, and fun had by all!

Chris shouts for more music!

Donna shows off her new temporary tattoo behind the bandstand

Gerald gets ink done.

Na na na na na na na na na na batman!

John poses with the singer from Soul School, who brought the house down with thier great dance music.

Lana gets a tat.

The Longmont crew shows up in style!

Rebecca and Rae.

Rebecca is very talented!

Rebecca shows off her new tattoo.

Monday, June 18, 2012

SmartHome Softball

Residents of the Charles Family SmartHome in Longmont recently took time out from their busy schedules for a game of softball. Enjoy the pictures!

Shelly, Toby, and Sarah wait by the dugout for the game to start.

The players take the field.

Shelly rounding third and heading for home!

Sarah is safe at home!

Anthony, Wes, and Loren cheer their housemates on.

Friday, June 15, 2012

Guess Who's Touring The SmartHomes?

Touring the Charles Family SmartHome in Longmont today: Marc Cowell and Emmy Anderson, good friends of ours from the Tiny Tim Center.

Thursday, June 14, 2012

Check Out Donna's Latest Blog Posts

Have you checked out SmartHome resident Donna’s blog lately? She’s got a couple of new posts. In one, she talks about running the Boulder Bolder, and in another, she talks about her dad’s recent surgery. Donna is really getting good at being expressive in her writing! Check it out here.

Wednesday, June 13, 2012

Thank You, J.M. McDonald Foundation, Inc.

Today, we’d like to say “thank you” to the J.M. McDonald Foundation, Inc., for its recent grant of $5,000 to Imagine! in support of Imagine!’s Assistive Technology Lab.

Imagine!’s Assistive Technology Laboratory is Imagine!’s new headquarters for helping individuals served by Imagine!, but don't live in our SmartHomes, to identify, obtain, and learn to use the specific assistive technology devices that will allow them to reach their full potential. Learn more about Imagine!’s AT Lab here.

The J.M. McDonald Foundation, Inc. was created in 1952 by Mr. J. M. McDonald. Over the past 60 years, Trustees of the Foundation have sought to uphold J. M.'s desire to improve education and social programs.

This is not the first time that the J.M. McDonald Foundation, Inc. has supported Imagine!’s goal of using a variety of technologies to improve the lives of individuals with intellectual disabilities. In past years, the Foundation has made generous grants to support both the Bob and Judy Charles SmartHome in Boulder and the Charles Family SmartHome in Longmont.

Thank you, J.M. McDonald Foundation, Inc. for your continued support of Imagine! and the people we serve!

Tuesday, June 12, 2012


SmartHomes super staffers Kevin Harding, Greg Wellems, and Sterling Wind are presenting the third part of their American Network of Community Options and Resources (ANCOR) webinar series “Strategically Implementing Technology in Your Organization” on Wednesday, June 27.

This webinar is the final in a three-part series of webinars to introduce a strategic process for helping providers incorporate technology into their organizations to strategically succeed in an ever-changing world. Combined, these webinars cover the five steps an organization should follow: education, prioritization, planning, implementation and maintenance.

The webinar will discuss why it is essential that an organization develop a "distributive innovations group" for successful implementation and to establish a systematic process to maintain, evaluate and improve the plan over the long haul for independence of persons served and an enhanced ability to direct and manage organizational resources.

The webinar will also cover why is also important to ensure that you have the right people working together to create a priority list, process and plan. Finally, the webinar will prompt attendees on the next steps needed to take in implementing technologies and in creating a process to improve organizations' internal competencies, which involves creating, developing and constantly improving a systematic process that will have the greatest impact on current and future operations.

Interested in attending? Sign up here.

Monday, June 11, 2012

Shelly's Skiing Adventure

Editor's Note:  This story was submitted by Shelly, who is a resident of Imagine!'s Charles Family SmartHome in Longmont, Colorado. 

.. the day started early, I got up, got dressed, ate my breakfast and sipped my coffee in a hurry. I was ecstatic about the adventure that awaited me a few hours from now. After Pramila and Kristin loaded me in the van, along with Sarah and Wesley, we set out on the road towards our destination.

Just the word “SKIING” makes me jump with excitement. Yes, we were off to go down the snowy hills of The Winter Park, go skiing. Priyanka and I had gone a few days back to go get my ski pants, down jacket, gloves and a warm hat. I have been looking forward to this trip for what seemed like forever.

We reached there and parked in an empty parking lot. No one there ?? I saw Kristin call someone and then we were driving again, wrong parking lot, I smiled. When we finally reached the correct parking lot there were 15 volunteers there to welcome us. They were all smiles and so was I. They started fitting me into the ski gear, it was very exciting to experience the warmth of everyone's care and how comfortable they made me feel throughout the fitting process. We then had lunch and after lunch we got back into our ski gear and there we were --- READY, SET, Wheeee!!! Down the hill we went, my heartbeat was racing, the thrill and excitement was amazing!! We then went down a second time and I raced my roommate Sarah. I WON!! I can't say How thankful I am for this incredible experience and hope to do it again!!

Friday, June 8, 2012


Imagine’s SmartHomes project was well represented at the National Association of State Directors of Developmental Disability Services Conference held in Sacramento, CA June 6 – 8. Director of Public Relations Fred Hobbs presented on using social media to improve the lives of individuals with developmental disabilities, and SmartHomes guru Greg Wellems was part of a panel on implementing emerging technology.

Also, longtime SmartHomes supporter Dr. David Braddock, Executive Director of the Coleman Institute for Cognitive Disabilities, was today’s keynote speaker at the conference, and gave a nice shout-out to our SmartHomes.

Wednesday, June 6, 2012

Happy Birthday, Mandy!

Here’s wishing the happiest of birthdays to Bob and Judy Charles SmartHome resident Mandy. Make it a great one, Mandy!

Tuesday, June 5, 2012

SmartHome Artists On Display

Last Friday at the Dairy Center for the Arts, there was an art show opening featuring art created by SmartHome residents, as well as a performance featuring music, dancing, and singing. Enjoy the photos!

P.S. – even if you missed the opening, the art work will be on display through June 15.

The walls were full of fantastic pieces of art!

Wes, Loren, and Toby pose in front of their art.

Lana proudly points out her artwork.

Toby’s painting got rave reviews.

Sarah is all smiles.

Donna and Gerald rock out!

Donna and Gerald making beautiful music together.

John’s enthusiasm was apparent throughout the performance.

Shelly poses in front of her lovely paintings.

Gerald shows off his artwork.

Gerald, Lana, and Rea all contributed pieces to the art show.

# To do
Count the lines further down that hold "O11".

# Input
Conformers, computed (isolated molecules, atoms numbered as in the SMILES, hydrogens last, machine-learned potential, ±0.004 eV)

CP(C)[C@@H](CO)CC(=O)O:

conformer: shape | ΔE (eV)
1: C1-P2-C4-C5 65°; P2-C4-C5-O6 166°; C4-C5-O6-H20 -82°; P2-C4-C7-C8 -68°; C4-C7-C8-O9 -69°; hydrogen bond O6-H···O9 2.10 Å | 0.000
2: C1-P2-C4-C5 173°; P2-C4-C5-O6 175°; C4-C5-O6-H20 52°; P2-C4-C7-C8 156°; C4-C7-C8-O9 -15°; hydrogen bond O6-H···O9 2.28 Å | 0.013
3: C1-P2-C4-C5 -97°; P2-C4-C5-O6 59°; C4-C5-O6-H20 -82°; P2-C4-C7-C8 163°; C4-C7-C8-O9 -11° | 0.053
4: C1-P2-C4-C5 -85°; P2-C4-C5-O6 -164°; C4-C5-O6-H20 -71°; P2-C4-C7-C8 164°; C4-C7-C8-O9 96°; hydrogen bond O6-H···O9 2.08 Å | 0.063
5: C1-P2-C4-C5 -89°; P2-C4-C5-O6 -63°; C4-C5-O6-H20 54°; P2-C4-C7-C8 169°; C4-C7-C8-O9 108° | 0.072

CP(C)[C@@H](CO)CS(C)(=O)=O:

1: C1-P2-C4-C5 62°; P2-C4-C5-O6 81°; C4-C5-O6-H21 88°; P2-C4-C7-S8 173°; C4-C7-S8-C9 -168°; hydrogen bond O6-H···O11 2.03 Å | 0.000
2: C1-P2-C4-C5 61°; P2-C4-C5-O6 163°; C4-C5-O6-H21 41°; P2-C4-C7-S8 132°; C4-C7-S8-C9 170°; hydrogen bond O6-H···O10 2.03 Å | 0.023
3: C1-P2-C4-C5 60°; P2-C4-C5-O6 -155°; C4-C5-O6-H21 -82°; P2-C4-C7-S8 172°; C4-C7-S8-C9 -53°; hydrogen bond O6-H···O10 1.90 Å | 0.039
4: C1-P2-C4-C5 174°; P2-C4-C5-O6 172°; C4-C5-O6-H21 42°; P2-C4-C7-S8 130°; C4-C7-S8-C9 168°; hydrogen bond O6-H···O11 2.03 Å | 0.050
5: C1-P2-C4-C5 50°; P2-C4-C5-O6 45°; C4-C5-O6-H21 85°; P2-C4-C7-S8 -80°; C4-C7-S8-C9 64°; hydrogen bond O6-H···O10 1.92 Å | 0.057

CP(C)C[C@@H](CN)CO:

1: C1-P2-C4-C5 68°; P2-C4-C5-C6 47°; C4-C5-C6-N7 58°; C5-C6-N7-H21 -76°; C4-C5-C8-O9 -59°; hydrogen bond O9-H···N7 1.99 Å | 0.000
2: C1-P2-C4-C5 77°; P2-C4-C5-C6 70°; C4-C5-C6-N7 -175°; C5-C6-N7-H21 71°; C4-C5-C8-O9 171°; hydrogen bond O9-H···N7 1.96 Å | 0.025
3: C1-P2-C4-C5 -95°; P2-C4-C5-C6 -64°; C4-C5-C6-N7 77°; C5-C6-N7-H21 -71°; C4-C5-C8-O9 -65°; hydrogen bond O9-H···N7 1.93 Å | 0.046
4: C1-P2-C4-C5 57°; P2-C4-C5-C6 100°; C4-C5-C6-N7 -174°; C5-C6-N7-H21 67°; C4-C5-C8-O9 172°; hydrogen bond O9-H···N7 1.96 Å | 0.110
5: C1-P2-C4-C5 -73°; P2-C4-C5-C6 -180°; C4-C5-C6-N7 -170°; C5-C6-N7-H21 -174°; C4-C5-C8-O9 77° | 0.118

# Result
2